# Task
Starting at the line with "222 atoms", write out the rest of the lines below.

# Data
/*
## Crystal structures (calculated, ±3 kJ/mol per atom)

### Na6CaGe7P12O48
Space group P1 (No. 1), 222 atoms in the conventional cell
Cell: a = 8.285 Å, b = 14.345 Å, c = 21.415 Å, α = 89.87 °, β = 89.92 °, γ = 89.90 °
Na: neighbours 6 to 9 O at 2.16–3.05 Å
Ca: neighbours 6 to 7 O at 2.15–2.90 Å
Ge: neighbours 6 O at 1.79–1.96 Å
P: neighbours 4 O at 1.48–1.56 Å
O: neighbours 1 P at 1.48–1.56 Å, 0 to 1 Ge at 1.79–1.96 Å, 0 to 3 Na at 2.16–3.05 Å, 0 to 1 Ca at 2.15–2.90 Å
Volume 848.4 Å³ per formula unit, formation energy -17129 kJ/mol

---

### MoTe2O7
Space group P2_1/c (No. 14), 40 atoms in the conventional cell
Cell: a = 4.244 Å, b = 8.568 Å, c = 15.870 Å, β = 95.49 °
Te ×4 at 0.8467 0.0421 0.2274; neighbours 4 O at 1.89–2.09 Å
Te ×4 at 0.6912 0.3040 0.3911; neighbours 4 O at 1.86–2.22 Å
Mo ×4 at 0.1227 0.3640 0.0678; neighbours 6 O at 1.71–2.54 Å
O ×4 at 0.5703 0.1577 0.3078; neighbours 2 Te at 1.86–2.07 Å
O ×4 at 0.5721 0.4802 0.3105; neighbours 2 Te at 1.90–2.01 Å
O ×4 at 0.0920 0.3580 0.3563; neighbours 2 Te at 1.90–2.09 Å
O ×4 at 0.0359 0.3319 0.5630; neighbours 1 Mo at 1.72 Å
O ×4 at 0.5256 0.1266 0.5680; neighbours 2 Mo at 1.71–2.54 Å
O ×4 at 0.9718 0.3929 0.9494; neighbours 2 Mo at 1.94–2.13 Å, 1 Te at 2.22 Å
O ×4 at 0.0566 0.1048 0.6854; neighbours 1 Te at 1.89 Å, 1 Mo at 1.93 Å
Volume 143.6 Å³ per formula unit, formation energy -1414 kJ/mol

---

### Na2MgZr3P4S2O24
Space group P1 (No. 1), 108 atoms in the conventional cell
Cell: a = 8.755 Å, b = 8.756 Å, c = 22.439 Å, α = 89.91 °, β = 89.94 °, γ = 60.08 °
Na: neighbours 6 O at 2.32–2.78 Å
Mg: neighbours 6 O at 1.96–2.23 Å
Zr: neighbours 6 O at 1.97–2.22 Å
P: neighbours 4 O at 1.48–1.56 Å
S: neighbours 4 O at 1.43–1.51 Å
O: neighbours 0 to 1 S at 1.43–1.51 Å, 0 to 1 Zr at 1.97–2.22 Å, 0 to 1 P at 1.48–1.56 Å, 0 to 1 Mg at 1.96–2.23 Å, 0 to 1 Na at 2.32–2.78 Å
Volume 497.0 Å³ per formula unit, formation energy -9522 kJ/mol

* * *

## Crystal structures (±5 kJ/mol per atom)

Ag4NiH6P6O18
Space group P-1 (No. 2), 35 atoms in the conventional cell
Cell: a = 6.269 Å, b = 8.055 Å, c = 9.201 Å, α = 78.76 °, β = 71.60 °, γ = 87.74 °
Ni ×1 at 0.0000 0.0000 0.0000; neighbours 6 H at 1.54–1.56 Å
Ag ×2 at 0.6070 0.2885 0.5869; neighbours 5 O at 2.10–2.57 Å
Ag ×2 at 0.8625 0.6681 0.0902; neighbours 2 H at 1.83–2.13 Å, 4 O at 2.40–2.72 Å
P ×2 at 0.3072 0.4568 0.2025; neighbours 4 O at 1.48–1.61 Å
P ×2 at 0.1426 0.2701 0.5190; neighbours 4 O at 1.48–1.59 Å
P ×2 at 0.5183 0.1516 0.3037; neighbours 4 O at 1.47–1.63 Å
H ×2 at 0.1613 0.9449 0.0959; neighbours 1 Ni at 1.54 Å
H ×2 at 0.1038 0.8487 0.0878; neighbours 1 Ni at 1.56 Å, 1 Ag at 2.13 Å
H ×2 at 0.1343 0.1295 0.0408; neighbours 1 Ni at 1.54 Å, 1 Ag at 1.83 Å
O ×2 at 0.4405 0.2869 0.1773; neighbours 2 P at 1.59–1.61 Å
O ×2 at 0.2755 0.3565 0.5948; neighbours 1 P at 1.51 Å, 2 Ag at 2.11–2.72 Å
O ×2 at 0.0857 0.7932 0.3815; neighbours 1 P at 1.48 Å, 1 Ag at 2.10 Å
O ×2 at 0.1203 0.3991 0.3699; neighbours 2 P at 1.59 Å
O ×2 at 0.2816 0.1219 0.4454; neighbours 2 P at 1.58–1.63 Å
O ×2 at 0.6783 0.2373 0.3583; neighbours 1 P at 1.50 Å, 1 Ag at 2.13 Å
O ×2 at 0.1897 0.5015 0.0848; neighbours 1 P at 1.48 Å, 2 Ag at 2.40 Å
O ×2 at 0.4594 0.5871 0.2176; neighbours 1 P at 1.50 Å, 2 Ag at 2.15–2.48 Å
O ×2 at 0.4230 0.0063 0.7550; neighbours 1 P at 1.47 Å, 1 Ag at 2.57 Å
Volume 432.3 Å³ per formula unit, formation energy -4840 kJ/mol

---

MgFe2O2F2
Space group Pm (No. 6), 7 atoms in the conventional cell
*/

# Answer
Space group P1 (No. 1), 222 atoms in the conventional cell
Cell: a = 8.285 Å, b = 14.345 Å, c = 21.415 Å, α = 89.87 °, β = 89.92 °, γ = 89.90 °
Na: neighbours 6 to 9 O at 2.16–3.05 Å
Ca: neighbours 6 to 7 O at 2.15–2.90 Å
Ge: neighbours 6 O at 1.79–1.96 Å
P: neighbours 4 O at 1.48–1.56 Å
O: neighbours 1 P at 1.48–1.56 Å, 0 to 1 Ge at 1.79–1.96 Å, 0 to 3 Na at 2.16–3.05 Å, 0 to 1 Ca at 2.15–2.90 Å
Volume 848.4 Å³ per formula unit, formation energy -17129 kJ/mol

---

### MoTe2O7
Space group P2_1/c (No. 14), 40 atoms in the conventional cell
Cell: a = 4.244 Å, b = 8.568 Å, c = 15.870 Å, β = 95.49 °
Te ×4 at 0.8467 0.0421 0.2274; neighbours 4 O at 1.89–2.09 Å
Te ×4 at 0.6912 0.3040 0.3911; neighbours 4 O at 1.86–2.22 Å
Mo ×4 at 0.1227 0.3640 0.0678; neighbours 6 O at 1.71–2.54 Å
O ×4 at 0.5703 0.1577 0.3078; neighbours 2 Te at 1.86–2.07 Å
O ×4 at 0.5721 0.4802 0.3105; neighbours 2 Te at 1.90–2.01 Å
O ×4 at 0.0920 0.3580 0.3563; neighbours 2 Te at 1.90–2.09 Å
O ×4 at 0.0359 0.3319 0.5630; neighbours 1 Mo at 1.72 Å
O ×4 at 0.5256 0.1266 0.5680; neighbours 2 Mo at 1.71–2.54 Å
O ×4 at 0.9718 0.3929 0.9494; neighbours 2 Mo at 1.94–2.13 Å, 1 Te at 2.22 Å
O ×4 at 0.0566 0.1048 0.6854; neighbours 1 Te at 1.89 Å, 1 Mo at 1.93 Å
Volume 143.6 Å³ per formula unit, formation energy -1414 kJ/mol

---

### Na2MgZr3P4S2O24
Space group P1 (No. 1), 108 atoms in the conventional cell
Cell: a = 8.755 Å, b = 8.756 Å, c = 22.439 Å, α = 89.91 °, β = 89.94 °, γ = 60.08 °
Na: neighbours 6 O at 2.32–2.78 Å
Mg: neighbours 6 O at 1.96–2.23 Å
Zr: neighbours 6 O at 1.97–2.22 Å
P: neighbours 4 O at 1.48–1.56 Å
S: neighbours 4 O at 1.43–1.51 Å
O: neighbours 0 to 1 S at 1.43–1.51 Å, 0 to 1 Zr at 1.97–2.22 Å, 0 to 1 P at 1.48–1.56 Å, 0 to 1 Mg at 1.96–2.23 Å, 0 to 1 Na at 2.32–2.78 Å
Volume 497.0 Å³ per formula unit, formation energy -9522 kJ/mol

* * *

## Crystal structures (±5 kJ/mol per atom)

Ag4NiH6P6O18
Space group P-1 (No. 2), 35 atoms in the conventional cell
Cell: a = 6.269 Å, b = 8.055 Å, c = 9.201 Å, α = 78.76 °, β = 71.60 °, γ = 87.74 °
Ni ×1 at 0.0000 0.0000 0.0000; neighbours 6 H at 1.54–1.56 Å
Ag ×2 at 0.6070 0.2885 0.5869; neighbours 5 O at 2.10–2.57 Å
Ag ×2 at 0.8625 0.6681 0.0902; neighbours 2 H at 1.83–2.13 Å, 4 O at 2.40–2.72 Å
P ×2 at 0.3072 0.4568 0.2025; neighbours 4 O at 1.48–1.61 Å
P ×2 at 0.1426 0.2701 0.5190; neighbours 4 O at 1.48–1.59 Å
P ×2 at 0.5183 0.1516 0.3037; neighbours 4 O at 1.47–1.63 Å
H ×2 at 0.1613 0.9449 0.0959; neighbours 1 Ni at 1.54 Å
H ×2 at 0.1038 0.8487 0.0878; neighbours 1 Ni at 1.56 Å, 1 Ag at 2.13 Å
H ×2 at 0.1343 0.1295 0.0408; neighbours 1 Ni at 1.54 Å, 1 Ag at 1.83 Å
O ×2 at 0.4405 0.2869 0.1773; neighbours 2 P at 1.59–1.61 Å
O ×2 at 0.2755 0.3565 0.5948; neighbours 1 P at 1.51 Å, 2 Ag at 2.11–2.72 Å
O ×2 at 0.0857 0.7932 0.3815; neighbours 1 P at 1.48 Å, 1 Ag at 2.10 Å
O ×2 at 0.1203 0.3991 0.3699; neighbours 2 P at 1.59 Å
O ×2 at 0.2816 0.1219 0.4454; neighbours 2 P at 1.58–1.63 Å
O ×2 at 0.6783 0.2373 0.3583; neighbours 1 P at 1.50 Å, 1 Ag at 2.13 Å
O ×2 at 0.1897 0.5015 0.0848; neighbours 1 P at 1.48 Å, 2 Ag at 2.40 Å
O ×2 at 0.4594 0.5871 0.2176; neighbours 1 P at 1.50 Å, 2 Ag at 2.15–2.48 Å
O ×2 at 0.4230 0.0063 0.7550; neighbours 1 P at 1.47 Å, 1 Ag at 2.57 Å
Volume 432.3 Å³ per formula unit, formation energy -4840 kJ/mol

---

MgFe2O2F2
Space group Pm (No. 6), 7 atoms in the conventional cell